Write out the material further on again, unchanged.

+++
Polymorphs of NaSbO7 (computed, ±1.4 kcal/mol)

1) P1, 120.2 Å³ per formula unit, energy above the lowest 0.0 kcal/mol; a = 5.610 Å, b = 6.397 Å, c = 7.163 Å, α = 87.5 °, β = 69.4 °, γ = 88.5 °
   Na: 8 O at 2.25–2.82 Å
   Sb: 5 O at 1.82–2.03 Å
   O: 0 to 1 Sb at 1.82–2.03 Å, 1 to 2 Na at 2.25–2.82 Å, 0 to 1 O at 1.20–1.47 Å
2) Cmc2_1, 128.5 Å³ per formula unit, energy above the lowest 26.4 kcal/mol; a = 6.751 Å, b = 12.300 Å, c = 6.192 Å
   Na: 6 O at 2.35–3.03 Å
   Sb: 5 O at 1.83–2.29 Å
   O: 0 to 2 O at 1.20–1.44 Å, 0 to 1 Sb at 1.83–2.29 Å, 0 to 2 Na at 2.35–3.03 Å

---

Polymorphs of Na3MgSbS4

A) Cm, 214.6 Å³ per formula unit, relative energy 15.0 kcal/mol; a = 8.048 Å, b = 8.481 Å, c = 6.314 Å, β = 95.2 °
   Na: 5 to 6 S at 2.66–3.54 Å
   Mg: 4 S at 2.26–2.48 Å
   Sb: 3 S at 2.45 Å
   S: 0 to 1 Sb at 2.45 Å, 1 Mg at 2.26–2.48 Å, 4 to 5 Na at 2.66–3.54 Å

B) P1, 222.3 Å³ per formula unit, relative energy 0.0 kcal/mol; a = 5.664 Å, b = 6.495 Å, c = 7.203 Å, α = 86.5 °, β = 67.7 °, γ = 65.9 °
   Na: 3 to 5 S at 2.61–2.98 Å
   Mg: 4 S at 2.37–2.56 Å
   Sb: 3 S at 2.41–2.48 Å
   S: 1 Mg at 2.37–2.56 Å, 3 to 4 Na at 2.61–2.98 Å, 0 to 1 Sb at 2.41–2.48 Å

---

Polymorphs of NaSbO3 (±0.8 kcal/mol)

1) P-1, 67.2 Å³ per formula unit, energy above the lowest 6.6 kcal/mol; a = 7.929 Å, b = 7.960 Å, c = 8.184 Å, α = 109.9 °, β = 109.4 °, γ = 108.0 °
   Na: 6 to 7 O at 2.36–3.04 Å
   Sb: 6 O at 1.95–1.99 Å
   O: 2 Sb at 1.95–1.99 Å, 2 to 3 Na at 2.36–3.04 Å

2) Pnna, 60.4 Å³ per formula unit, energy above the lowest 4.9 kcal/mol; a = 5.322 Å, b = 5.377 Å, c = 8.446 Å
   Na: 6 O at 2.15–2.46 Å
   Sb: 6 O at 1.96–2.02 Å
   O: 2 Sb at 1.96–2.02 Å, 2 Na at 2.15–2.46 Å

3) R-3, 63.7 Å³ per formula unit, energy above the lowest 0.0 kcal/mol; a = 5.282 Å, c = 15.823 Å
   Na: 6 O at 2.30–2.53 Å
   Sb: 6 O at 1.97–2.01 Å
   O: 2 Sb at 1.97–2.01 Å, 2 Na at 2.30–2.53 Å

---

Polymorphs of NaSbS2 (±7 meV/atom)

A) C2/c, 93.9 Å³ per formula unit, energy above the lowest 0 meV/atom; a = 8.210 Å, b = 8.170 Å, c = 6.804 Å, β = 124.6 °
   Na (0.000, 0.866, 0.750): 6 S at 2.89–2.93 Å
   Sb (0.000, 0.395, 0.750): 4 S at 2.44–2.75 Å
   S (0.279, 0.911, 0.259): 2 Sb at 2.44–2.75 Å, 3 Na at 2.89–2.93 Å

B) Pm, 93.7 Å³ per formula unit, energy above the lowest 30 meV/atom; a = 4.144 Å, b = 3.880 Å, c = 5.831 Å, β = 91.6 °
   Na (0.996, 0.000, 0.002): 6 S at 2.85–2.97 Å
   Sb (0.456, 0.500, 0.550): 3 S at 2.36–2.58 Å
   S (0.052, 0.000, 0.495): 2 Sb at 2.58 Å, 2 Na at 2.88–2.97 Å
   S (0.495, 0.500, 0.954): 1 Sb at 2.36 Å, 4 Na at 2.85 Å

C) C2/c, 93.7 Å³ per formula unit, energy above the lowest 0 meV/atom; a = 8.203 Å, b = 8.160 Å, c = 6.797 Å, β = 124.5 °
   Na (0.500, 0.134, 0.250): 6 S at 2.89–2.92 Å
   Sb (0.500, 0.395, 0.750): 4 S at 2.44–2.75 Å
   S (0.221, 0.911, 0.240): 2 Sb at 2.44–2.75 Å, 3 Na at 2.89–2.92 Å


Crystal structures (calculated, ±0.03 eV/atom)

Pb5Sb8S17
Space group C2/c (No. 15), 120 atoms in the conventional cell
Cell: a = 13.397 Å, b = 11.806 Å, c = 19.898 Å, β = 107.17 °
Sb ×8 at 0.0099 0.1934 0.5283
Sb ×8 at 0.2305 0.3085 0.9152
Sb ×8 at 0.9557 0.8750 0.8333
Sb ×8 at 0.0048 0.5186 0.8975
Pb ×4 at 0.0000 0.8239 0.2500
Pb ×8 at 0.2615 0.4140 0.5517
Pb ×8 at 0.7671 0.3720 0.1771
S ×8 at 0.3712 0.4740 0.4407
S ×8 at 0.1116 0.4220 0.8231
S ×8 at 0.3540 0.4960 0.2440
S ×8 at 0.8884 0.8604 0.1017
S ×8 at 0.1304 0.6874 0.9353
S ×8 at 0.1812 0.7327 0.6693
S ×8 at 0.8816 0.3099 0.8760
S ×8 at 0.8928 0.5841 0.9975
S ×4 at 0.0000 0.7394 0.7500
+++

Polymorphs of NaSbO7 (computed, ±1.4 kcal/mol)

1) P1, 120.2 Å³ per formula unit, energy above the lowest 0.0 kcal/mol; a = 5.610 Å, b = 6.397 Å, c = 7.163 Å, α = 87.5 °, β = 69.4 °, γ = 88.5 °
   Na: 8 O at 2.25–2.82 Å
   Sb: 5 O at 1.82–2.03 Å
   O: 0 to 1 Sb at 1.82–2.03 Å, 1 to 2 Na at 2.25–2.82 Å, 0 to 1 O at 1.20–1.47 Å
2) Cmc2_1, 128.5 Å³ per formula unit, energy above the lowest 26.4 kcal/mol; a = 6.751 Å, b = 12.300 Å, c = 6.192 Å
   Na: 6 O at 2.35–3.03 Å
   Sb: 5 O at 1.83–2.29 Å
   O: 0 to 2 O at 1.20–1.44 Å, 0 to 1 Sb at 1.83–2.29 Å, 0 to 2 Na at 2.35–3.03 Å

---

Polymorphs of Na3MgSbS4

A) Cm, 214.6 Å³ per formula unit, relative energy 15.0 kcal/mol; a = 8.048 Å, b = 8.481 Å, c = 6.314 Å, β = 95.2 °
   Na: 5 to 6 S at 2.66–3.54 Å
   Mg: 4 S at 2.26–2.48 Å
   Sb: 3 S at 2.45 Å
   S: 0 to 1 Sb at 2.45 Å, 1 Mg at 2.26–2.48 Å, 4 to 5 Na at 2.66–3.54 Å

B) P1, 222.3 Å³ per formula unit, relative energy 0.0 kcal/mol; a = 5.664 Å, b = 6.495 Å, c = 7.203 Å, α = 86.5 °, β = 67.7 °, γ = 65.9 °
   Na: 3 to 5 S at 2.61–2.98 Å
   Mg: 4 S at 2.37–2.56 Å
   Sb: 3 S at 2.41–2.48 Å
   S: 1 Mg at 2.37–2.56 Å, 3 to 4 Na at 2.61–2.98 Å, 0 to 1 Sb at 2.41–2.48 Å

---

Polymorphs of NaSbO3 (±0.8 kcal/mol)

1) P-1, 67.2 Å³ per formula unit, energy above the lowest 6.6 kcal/mol; a = 7.929 Å, b = 7.960 Å, c = 8.184 Å, α = 109.9 °, β = 109.4 °, γ = 108.0 °
   Na: 6 to 7 O at 2.36–3.04 Å
   Sb: 6 O at 1.95–1.99 Å
   O: 2 Sb at 1.95–1.99 Å, 2 to 3 Na at 2.36–3.04 Å

2) Pnna, 60.4 Å³ per formula unit, energy above the lowest 4.9 kcal/mol; a = 5.322 Å, b = 5.377 Å, c = 8.446 Å
   Na: 6 O at 2.15–2.46 Å
   Sb: 6 O at 1.96–2.02 Å
   O: 2 Sb at 1.96–2.02 Å, 2 Na at 2.15–2.46 Å

3) R-3, 63.7 Å³ per formula unit, energy above the lowest 0.0 kcal/mol; a = 5.282 Å, c = 15.823 Å
   Na: 6 O at 2.30–2.53 Å
   Sb: 6 O at 1.97–2.01 Å
   O: 2 Sb at 1.97–2.01 Å, 2 Na at 2.30–2.53 Å

---

Polymorphs of NaSbS2 (±7 meV/atom)

A) C2/c, 93.9 Å³ per formula unit, energy above the lowest 0 meV/atom; a = 8.210 Å, b = 8.170 Å, c = 6.804 Å, β = 124.6 °
   Na (0.000, 0.866, 0.750): 6 S at 2.89–2.93 Å
   Sb (0.000, 0.395, 0.750): 4 S at 2.44–2.75 Å
   S (0.279, 0.911, 0.259): 2 Sb at 2.44–2.75 Å, 3 Na at 2.89–2.93 Å

B) Pm, 93.7 Å³ per formula unit, energy above the lowest 30 meV/atom; a = 4.144 Å, b = 3.880 Å, c = 5.831 Å, β = 91.6 °
   Na (0.996, 0.000, 0.002): 6 S at 2.85–2.97 Å
   Sb (0.456, 0.500, 0.550): 3 S at 2.36–2.58 Å
   S (0.052, 0.000, 0.495): 2 Sb at 2.58 Å, 2 Na at 2.88–2.97 Å
   S (0.495, 0.500, 0.954): 1 Sb at 2.36 Å, 4 Na at 2.85 Å

C) C2/c, 93.7 Å³ per formula unit, energy above the lowest 0 meV/atom; a = 8.203 Å, b = 8.160 Å, c = 6.797 Å, β = 124.5 °
   Na (0.500, 0.134, 0.250): 6 S at 2.89–2.92 Å
   Sb (0.500, 0.395, 0.750): 4 S at 2.44–2.75 Å
   S (0.221, 0.911, 0.240): 2 Sb at 2.44–2.75 Å, 3 Na at 2.89–2.92 Å


Crystal structures (calculated, ±0.03 eV/atom)

Pb5Sb8S17
Space group C2/c (No. 15), 120 atoms in the conventional cell
Cell: a = 13.397 Å, b = 11.806 Å, c = 19.898 Å, β = 107.17 °
Sb ×8 at 0.0099 0.1934 0.5283
Sb ×8 at 0.2305 0.3085 0.9152
Sb ×8 at 0.9557 0.8750 0.8333
Sb ×8 at 0.0048 0.5186 0.8975
Pb ×4 at 0.0000 0.8239 0.2500
Pb ×8 at 0.2615 0.4140 0.5517
Pb ×8 at 0.7671 0.3720 0.1771
S ×8 at 0.3712 0.4740 0.4407
S ×8 at 0.1116 0.4220 0.8231
S ×8 at 0.3540 0.4960 0.2440
S ×8 at 0.8884 0.8604 0.1017
S ×8 at 0.1304 0.6874 0.9353
S ×8 at 0.1812 0.7327 0.6693
S ×8 at 0.8816 0.3099 0.8760
S ×8 at 0.8928 0.5841 0.9975
S ×4 at 0.0000 0.7394 0.7500